Feb 22, 20231:06 PM - last edited on Feb 23, 20232:15 PM by kvlschaefer
How to integrate Salesforce and HubSpot using Person Accounts: Visualforce Display in Salesforce
(a data listing from elsewhere)
____________
Conformers, computed (isolated molecules, atoms numbered as in the SMILES, hydrogens last, ±0.004 eV)

**C[Si](C)(C)c1[nH]ncc1CCCc1ncc2cc[nH]c2n1**

conformer	shape	relative energy (eV)
1	C1-Si2-C5-N6 -133°; C8-C9-C10-C11 -91°; C9-C10-C11-C12 -171°; C10-C11-C12-C13 63°; C11-C12-C13-N14 -115°	0.000
2	C1-Si2-C5-N6 28°; C8-C9-C10-C11 -64°; C9-C10-C11-C12 -72°; C10-C11-C12-C13 68°; C11-C12-C13-N14 -141°	0.004
3	C1-Si2-C5-N6 9°; C8-C9-C10-C11 -55°; C9-C10-C11-C12 -64°; C10-C11-C12-C13 74°; C11-C12-C13-N14 60°	0.030
4	C1-Si2-C5-N6 1°; C8-C9-C10-C11 -44°; C9-C10-C11-C12 -59°; C10-C11-C12-C13 -62°; C11-C12-C13-N14 -35°	0.032
5	C1-Si2-C5-N6 112°; C8-C9-C10-C11 82°; C9-C10-C11-C12 -66°; C10-C11-C12-C13 -63°; C11-C12-C13-N14 -67°	0.051

**CC(=O)CCN(C=O)C[SiH3]**

conformer	shape	relative energy (eV)
1	C1-C2-C4-C5 166°; C2-C4-C5-N6 -67°; C4-C5-N6-C7 -72°; C5-N6-C7-O8 1°; C5-N6-C9-Si10 73°	0.000
2	C1-C2-C4-C5 -162°; C2-C4-C5-N6 69°; C4-C5-N6-C7 -114°; C5-N6-C7-O8 -176°; C5-N6-C9-Si10 -107°	0.028
3	C1-C2-C4-C5 170°; C2-C4-C5-N6 -83°; C4-C5-N6-C7 -110°; C5-N6-C7-O8 -178°; C5-N6-C9-Si10 -105°	0.039
4	C1-C2-C4-C5 161°; C2-C4-C5-N6 -72°; C4-C5-N6-C7 106°; C5-N6-C7-O8 179°; C5-N6-C9-Si10 -88°	0.041

**CC(=O)C[C@H](CN)CF**

conformer	shape	relative energy (eV)
1	C1-C2-C4-C5 170°; C2-C4-C5-C6 -73°; C4-C5-C6-N7 167°; C5-C6-N7-H18 -75°; C4-C5-C8-F9 56°	0.000
2	C1-C2-C4-C5 152°; C2-C4-C5-C6 -56°; C4-C5-C6-N7 -42°; C5-C6-N7-H18 175°; C4-C5-C8-F9 65°	0.004
3	C1-C2-C4-C5 -167°; C2-C4-C5-C6 -168°; C4-C5-C6-N7 172°; C5-C6-N7-H18 168°; C4-C5-C8-F9 57°	0.008
4	C1-C2-C4-C5 179°; C2-C4-C5-C6 -162°; C4-C5-C6-N7 64°; C5-C6-N7-H18 -172°; C4-C5-C8-F9 -176°	0.030
5	C1-C2-C4-C5 175°; C2-C4-C5-C6 -71°; C4-C5-C6-N7 -60°; C5-C6-N7-H18 161°; C4-C5-C8-F9 -61°	0.032

**CC(C)C/C=C/C(=O)CCl**

conformer	shape	relative energy (eV)
1	C1-C2-C4-C5 -175°; C2-C4-C5-C6 -121°; C5-C6-C7-O8 176°; C6-C7-C9-Cl10 -69°	0.000
2	C1-C2-C4-C5 63°; C2-C4-C5-C6 -122°; C5-C6-C7-O8 -1°; C6-C7-C9-Cl10 -52°	0.003
3	C1-C2-C4-C5 -174°; C2-C4-C5-C6 -120°; C5-C6-C7-O8 -175°; C6-C7-C9-Cl10 70°	0.014
4	C1-C2-C4-C5 -60°; C2-C4-C5-C6 -112°; C5-C6-C7-O8 2°; C6-C7-C9-Cl10 53°	0.021
5	C1-C2-C4-C5 175°; C2-C4-C5-C6 -115°; C5-C6-C7-O8 -2°; C6-C7-C9-Cl10 -52°	0.023

**CC(C)C/C=C\C(=O)CCl**

conformer	shape	relative energy (eV)
1	C1-C2-C4-C5 61°; C2-C4-C5-C6 89°; C5-C6-C7-O8 -14°; C6-C7-C9-Cl10 -51°	0.000
2	C1-C2-C4-C5 -172°; C2-C4-C5-C6 -109°; C5-C6-C7-O8 14°; C6-C7-C9-Cl10 53°	0.001
3	C1-C2-C4-C5 -62°; C2-C4-C5-C6 -84°; C5-C6-C7-O8 9°; C6-C7-C9-Cl10 -59°	0.002
4	C1-C2-C4-C5 -170°; C2-C4-C5-C6 -106°; C5-C6-C7-O8 -3°; C6-C7-C9-Cl10 -57°	0.003
5	C1-C2-C4-C5 -57°; C2-C4-C5-C6 -100°; C5-C6-C7-O8 -1°; C6-C7-C9-Cl10 -58°	0.031

**CC(=O)[C@H]1CCC[C@H](C(C)C)O1**

conformer	shape	relative energy (eV)
1	C1-C2-C4-C5 -166°; C7-C8-C9-C10 172°; C2 on C4 axial; C9 on C8 equatorial	0.000
2	C1-C2-C4-C5 -165°; C7-C8-C9-C10 -58°; C2 on C4 axial; C9 on C8 equatorial	0.013
3	C1-C2-C4-C5 -107°; C7-C8-C9-C10 64°; C2 on C4 equatorial; C9 on C8 axial	0.045
4	C1-C2-C4-C5 54°; C7-C8-C9-C10 173°; C2 on C4 axial; C9 on C8 equatorial	0.082
____________
HubSpots Visualforce window does not integrate easily when you are using Salesforce Person Accounts. This is due to Person Accounts being seen as both a Contact and a Company inside HubSpot.
Successfully displaying the Visualforce Window on all of our Person Accounts inside SalesForce required some creative problem solving and workflows. This article details how we went about making it work.
HubSpot VisualForce Window
UNDERSTAND THE BASIC RELATIONSHIP The key to a successful integration of Person Accounts is understanding the relationship between HubSpot Contacts/Companies and Salesforce Person Accounts. HubSpot sees SF Person Accounts as both HubSpot Contacts & Companies. For every Salesforce Person Account you have, HubSpot must have a Contact and a Company.
SalesForce Contact = HubSpot Contact
SalesForce Account = HubSpot Company
SalesForce Person Accounts = HubSpot Contact + HubSpot Company
Salesforce integration creates a HubSpot Contact for every Person Account, but not a HubSpot Company. You need both in order to see the Visualforce Window populate in Salesforce.
In order for the automation to work, contacts must have a unique email domain (not a gmail / hotmail or similar) OR it needs to have a unique website address.
As Person Accounts are usually people and not businesses with website addresses, most Person Accounts will have a generic email (hotmail.com, live.com etc) and will be missed in the Automation to "Create and associate companies with contacts".
You can check that the automation is working by looking at your Contacts total and your Companies total before and after turning it on and comparing numbers.
Next comes a table of results. The text continues afterwards.
Computed positions (Å), relaxed positions (Å), forces (kcal/mol/Å, ±0.2) and work on the way back, half of force times distance (kcal/mol), distorted molecules. Atoms in the order of the SMILES, hydrogens last

## C=C(CO/C=C\Br)C(=O)OC

20
positions, relaxed positions, forces, work
C -1.063 0.920 0.498 -0.955 0.913 0.426 67.5 -51.3 -34.2 5.1
C 0.006 0.086 0.334 -0.013 -0.032 0.408 -23.0 -94.8 -13.4 5.3
C -0.228 -1.457 -0.162 -0.239 -1.426 -0.110 68.8 58.9 -37.0 -0.4
O -1.446 -1.711 -0.817 -1.532 -1.580 -0.672 -42.2 -34.0 57.6 3.8
C -1.853 -1.234 -1.985 -1.649 -1.127 -1.938 776.1 -174.8 273.6 76.2
C -2.720 -0.879 -2.492 -2.817 -0.831 -2.500 -590.3 239.4 -382.0 35.9
Br -4.257 -0.909 -1.586 -4.438 -0.937 -1.562 -88.5 -1.9 44.0 8.6
C 1.559 0.109 0.890 1.359 0.198 0.922 -424.9 435.1 -44.6 61.1
O 2.133 -0.754 0.916 2.209 -0.663 0.917 317.6 -398.2 25.7 -6.0
O 1.634 1.418 1.341 1.561 1.434 1.390 62.1 -53.1 -2.5 -2.8
C 2.918 1.524 1.946 2.877 1.660 1.909 8.5 233.3 -114.1 17.8
H -1.987 0.817 -0.030 -1.950 0.706 0.058 -11.1 -4.7 6.8 0.4
H -0.581 1.788 0.711 -0.736 1.894 0.815 -4.5 77.9 27.4 5.9
H -0.054 -2.030 0.765 -0.168 -2.146 0.702 -20.7 -8.6 -18.6 2.3
H 0.701 -1.693 -0.885 0.531 -1.684 -0.842 -47.3 7.1 29.4 4.7
H -0.670 -0.893 -2.583 -0.732 -1.034 -2.511 -69.6 -27.9 20.9 4.9
H -2.947 -0.472 -3.510 -2.891 -0.521 -3.528 26.6 -12.3 26.5 0.8
H 2.815 2.862 2.237 2.886 2.693 2.234 19.0 -94.5 -7.2 8.7
H 3.840 1.531 1.264 3.623 1.492 1.136 -38.9 -11.8 15.1 3.5
H 3.029 1.016 2.745 3.072 0.992 2.744 14.8 -83.7 126.6 1.3

Sum of the work: 236.9 kcal/mol. Energy above the relaxed shape: 228.8 kcal/mol

## O=C(/C=C\[C@H](O)OC(F)(F)F)CO

20
positions, relaxed positions, forces, work
O 0.129 1.655 0.633 0.240 1.636 0.608 82.5 -126.3 -13.6 5.9
C 1.077 0.624 0.802 1.119 0.818 0.833 -79.8 212.0 103.2 20.5
C 1.580 -0.271 -0.025 1.534 -0.247 -0.098 -81.9 -85.5 -200.9 8.2
C 0.731 -0.705 -1.252 0.814 -0.755 -1.107 131.4 8.0 123.7 14.2
C -0.607 -0.252 -1.593 -0.586 -0.373 -1.533 -44.2 -98.2 -99.8 2.5
O -0.852 1.051 -1.858 -0.774 0.955 -1.803 34.9 -28.2 97.7 5.4
O -1.365 -1.076 -0.408 -1.433 -0.834 -0.449 5.9 58.5 -51.2 7.9
C -2.591 -1.404 -0.823 -2.656 -1.260 -0.804 -28.3 77.2 18.7 6.7
F -2.596 -2.451 -1.569 -2.598 -2.350 -1.583 -15.0 -18.6 -19.6 -0.8
F -3.285 -1.572 0.300 -3.316 -1.576 0.295 -13.8 -6.9 -23.1 0.3
F -3.325 -0.288 -1.623 -3.356 -0.350 -1.476 48.3 -73.1 49.7 5.2
C 1.803 0.796 2.121 1.857 0.882 2.146 80.3 124.4 -48.8 6.9
O 1.436 1.894 2.978 1.388 1.910 2.960 95.8 -64.1 8.5 -2.9
H 2.513 -0.773 -0.074 2.506 -0.679 0.101 15.2 -2.0 23.1 1.9
H 1.310 -1.609 -1.581 1.257 -1.562 -1.677 -35.2 20.8 -19.3 2.3
H -0.907 -0.949 -2.572 -0.854 -0.923 -2.432 9.1 46.8 55.4 4.7
H -0.434 1.330 -0.911 -0.488 1.449 -1.015 -24.4 33.1 -37.1 4.6
H 1.757 -0.038 2.646 1.752 -0.092 2.638 5.0 -92.1 55.3 2.3
H 3.071 1.066 1.812 2.923 1.014 1.924 -83.6 -26.8 17.0 7.8
H 0.645 2.167 2.681 0.671 2.335 2.472 -102.2 41.0 -38.9 6.2

Sum of the work: 109.8 kcal/mol. Energy above the relaxed shape: 126.0 kcal/mol

* * *

**Calculated bond strengths (gas phase, 298.15 K, ±2 kJ/mol)**

O=C(C[N+](=O)[O-])OCC(F)(F)F

bond: radicals formed; bond dissociation enthalpy (kJ/mol)
C-F: O=C(C[N+](=O)[O-])OC[C](F)F + [F]; 529.0
C-H: O=C(C[N+](=O)[O-])O[CH]C(F)(F)F + [H]; 423.0
C-H: O=C([CH][N+](=O)[O-])OCC(F)(F)F + [H]; 415.7
C-O: O=[C]C[N+](=O)[O-] + [O]CC(F)(F)F; 413.5
C-C: [CH2]OC(=O)C[N+](=O)[O-] + F[C](F)F; 401.7
C-O: [O]C(=O)C[N+](=O)[O-] + [CH2]C(F)(F)F; 376.9
(end of the data)
STEP 2: Since the automation only captures contacts with unique emails or web address, we need to capture the rest of the contacts that use a generic email (yahoo.com, aol.com etc).
The workaround is to use a workflow to populate fake website addresses for contacts with generic emails which will then trigger the Automation to "Create and associate companies with contacts" to automatically create Companies for these Contacts.
Overview of the workflow used
Workflow Enrollment Triggers
Enroll contacts that do not have an associated company, a website URL and who do have a known email domain (to avoid contacts that do not have email addresses).
Overview of enrollment triggers
Create the "fake" URL: Below are the properties I used to create the "fake" URLs and why. You may have other criteria to consider.
The text is interrupted here by simulation data:
'''
Computed acidities (gas phase, 298.15 K, from a machine-learned potential, ±0.02 eV):

O=C(O)C1CCCC(CO)O1

| ion formed | atom | deprotonation enthalpy (eV) |
| --- | --- | --- |
| O=C([O-])C1CCCC(CO)O1 | O | 14.580 |
| O=C(O)C1CCCC(C[O-])O1 | O | 15.777 |
| O=C(O)[C-]1CCCC(CO)O1 | C | 15.804 |

CSc1cc(C(N)=O)on1

| ion formed | atom | deprotonation enthalpy (eV) |
| --- | --- | --- |
| CSc1cc(C([NH-])=O)on1 | N | 15.136 |

CC(=O)CC1NC(=O)C1[Si](C)(C)C

| ion formed | atom | deprotonation enthalpy (eV) |
| --- | --- | --- |
| CC(=O)CC1[N-]C(=O)C1[Si](C)(C)C | N | 15.142 |
| CC(=O)[CH-]C1NC(=O)C1[Si](C)(C)C | C | 15.246 |
| [CH2-]C(=O)CC1NC(=O)C1[Si](C)(C)C | C | 15.424 |
| CC(=O)CC1NC(=O)[C-]1[Si](C)(C)C | C | 15.554 |

-----

Enthalpies of isomers of C6H10ClNO3 (computed, isolated molecules, 298.15 K, machine-learned potential, ±2 kJ/mol)

{"isomer": "O=C(O)CCC(=O)NCCCl", "enthalpy_above_the_lowest_of_these_kj_per_mol": 0}
{"isomer": "C[C@H](CCl)OC(=O)CC(N)=O", "enthalpy_above_the_lowest_of_these_kj_per_mol": 18}
{"isomer": "C[C@H](CC(N)=O)OC(=O)CCl", "enthalpy_above_the_lowest_of_these_kj_per_mol": 33}
{"isomer": "COC(=O)CC(=O)NCCCl", "enthalpy_above_the_lowest_of_these_kj_per_mol": 51}
{"isomer": "CN(CCC(=O)O)C(=O)CCl", "enthalpy_above_the_lowest_of_these_kj_per_mol": 51}
{"isomer": "CC(=O)OCN(C)C(=O)CCl", "enthalpy_above_the_lowest_of_these_kj_per_mol": 75}
{"isomer": "CN(C)CC(=O)OC(=O)CCl", "enthalpy_above_the_lowest_of_these_kj_per_mol": 144}
{"isomer": "COC/C=N/OC(=O)CCCl", "enthalpy_above_the_lowest_of_these_kj_per_mol": 323}

-----

## Bond dissociation enthalpy by substituent, computed (isolated molecules, 298.15 K, ±2 kJ/mol)

substituent: molecule | product | bond dissociation enthalpy (kJ/mol)
aminomethyl: NCc1ccc(N)cc1 | NCc1[c]cc(N)cc1 + [H] | 469.4
methoxy: COc1ccc(N)cc1 | COc1[c]cc(N)cc1 + [H] | 470.4
allyl: C=CCc1ccc(N)cc1 | C=CCc1[c]cc(N)cc1 + [H] | 470.8
methylsulfinyl: CS(=O)c1ccc(N)cc1 | CS(=O)c1[c]cc(N)cc1 + [H] | 471.1
chloromethyl: Nc1ccc(CCl)cc1 | Nc1c[c]c(CCl)cc1 + [H] | 472.5
mercapto: Nc1ccc(S)cc1 | Nc1c[c]c(S)cc1 + [H] | 473.5
propynyl: CC#Cc1ccc(N)cc1 | CC#Cc1[c]cc(N)cc1 + [H] | 475.0
hydroperoxy: Nc1ccc(OO)cc1 | Nc1c[c]c(OO)cc1 + [H] | 477.7

acetyl: CSc1ccnc(C(C)=O)n1 | CSc1[c]cnc(C(C)=O)n1 + [H] | 480.5
benzyl: CSc1ccnc(Cc2ccccc2)n1 | CSc1[c]cnc(Cc2ccccc2)n1 + [H] | 480.7
formyl: CSc1ccnc(C=O)n1 | CSc1[c]cnc(C=O)n1 + [H] | 480.9
methyl: CSc1ccnc(C)n1 | CSc1[c]cnc(C)n1 + [H] | 480.9
phenyl: CSc1ccnc(-c2ccccc2)n1 | CSc1[c]cnc(-c2ccccc2)n1 + [H] | 481.8
carboxy: CSc1ccnc(C(=O)O)n1 | CSc1[c]cnc(C(=O)O)n1 + [H] | 482.9
nitro: CSc1ccnc([N+](=O)[O-])n1 | CSc1[c]cnc([N+](=O)[O-])n1 + [H] | 484.9
amino: CSc1ccnc(N)n1 | CSc1[c]cnc(N)n1 + [H] | 486.3

bromo: C#CCC(N)CBr | C#C[CH2] + N[CH]CBr | 280.4
nitro: C#CCC(N)C[N+](=O)[O-] | C#C[CH2] + N[CH]C[N+](=O)[O-] | 290.1
acetoxy: C#CCC(N)COC(C)=O | C#C[CH2] + CC(=O)OC[CH]N | 292.9
trifluoromethyl: C#CCC(N)CC(F)(F)F | C#C[CH2] + N[CH]CC(F)(F)F | 299.9
carbamoyl: C#CCC(N)CC(N)=O | C#C[CH2] + N[CH]CC(N)=O | 306.1
benzyl: C#CCC(N)CCc1ccccc1 | C#C[CH2] + N[CH]CCc1ccccc1 | 306.1
methyl: C#CCC(N)CC | C#C[CH2] + CC[CH]N | 306.8
phenyl: C#CCC(N)Cc1ccccc1 | C#C[CH2] + N[CH]Cc1ccccc1 | 307.2
'''
(end of the data)
Create a "fake" URL with the following properties:
"workflowpopulated-SFPAintegration" to easily let my Sales Team know that the web address is fake
FIRST NAME & LAST NAME to easily identify the associated contact
RECORD ID to ensure a unique web address and avoid any duplicate common names such as "john smith"
Overview of property values used
Add to Static List
This is a personal self discipline so that I can troubleshoot if there are any issues with contacts that get enrolled in this workflow. Now I will have one place to see all of the contacts who:
Have Workflow Populated Website Addresses or who
Had a Company manually created via this workflow or who
Simply went through this workflow
Checks & Balance
Make sure to run "Review the Workflow" and see if the "Exisiting Contacts" number is close to the number you are missing. Tweak the list or do some digging to find out why it may be off. For mu applications, the number was off due to contacts without email addresses.
As I did not want these "Workflow Populated" addresses to go into SalesForce, I stopped syncing between platforms for "Website URL" under Company Field Mappings and Contact FIeld Mappings.
Generic emails that HubSpot does not recognize for automatically creating a Company from a Contact
This is the list from my personal application of HubSpot, yours may not include all or may include others based on region and local providers. Not sure if this will be helpful to anyone, but here it is in case it is.
To pull an accurate domain list I created a Contact Lookup where Filters were: "Associated Company = Unknown" then added "Email Domain = known" to the columns and sorted alphabetically and manually scrolled through.
Feel free to reply and I'll get back to you if I can help at all! I plan to write up more articles on other creative solutions to Salesforce and HubSpots unique Person Account integration challenges so stay tuned!